Exercise.
Write out the material further down again, unchanged.

Given.
+++
Relaxed crystal structures (computed, ±0.7 kcal/mol per atom)

### LiVF4
Space group Cmcm (No. 63), 24 atoms in the conventional cell
Cell: a = 6.828 Å, b = 7.739 Å, c = 6.037 Å
Li ×4 at 0.0000 0.1430 0.2500; neighbours 4 F at 1.77–2.00 Å
V ×4 at 0.0000 0.5204 0.2500; neighbours 6 F at 1.85–2.01 Å
F ×8 at 0.7708 0.0361 0.2500; neighbours 1 Li at 1.77 Å, 1 V at 1.85 Å
F ×8 at 0.0000 0.6651 0.5274; neighbours 2 V at 1.97–2.01 Å, 1 Li at 2.00 Å
Volume 79.7 Å³ per formula unit, formation energy −428 kcal/mol

### LiWF6
Space group P2_1/c (No. 14), 32 atoms in the conventional cell
Cell: a = 8.763 Å, b = 5.121 Å, c = 10.059 Å, β = 91.74 °
Li ×4 at 0.1088 0.6218 0.4266; neighbours 4 F at 1.80–1.91 Å
W ×4 at 0.7315 0.8589 0.3608; neighbours 6 F at 1.82–2.00 Å
F ×4 at 0.7737 0.1416 0.4774; neighbours 1 Li at 1.84 Å, 1 W at 1.89 Å
F ×4 at 0.9012 0.6826 0.4643; neighbours 2 Li at 1.90 Å, 1 W at 2.00 Å
F ×4 at 0.5999 0.7205 0.4841; neighbours 1 W at 1.86 Å
F ×4 at 0.5794 0.0469 0.2727; neighbours 1 W at 1.85 Å
F ×4 at 0.8782 0.0250 0.2449; neighbours 1 Li at 1.80 Å, 1 W at 1.96 Å
F ×4 at 0.7406 0.5764 0.2523; neighbours 1 W at 1.82 Å
Volume 112.8 Å³ per formula unit, formation energy −504 kcal/mol

### LiYF4
Space group P4/nbm (No. 125), 12 atoms in the conventional cell, origin choice 2
Cell: a = 5.272 Å, c = 4.992 Å
Li ×2 at 0.2500 0.7500 0.0000; neighbours 4 F at 1.90 Å
Y ×2 at 0.2500 0.2500 0.5000; neighbours 8 F at 2.26 Å
F ×8 at 0.5655 0.4345 0.7383; neighbours 1 Li at 1.90 Å, 2 Y at 2.26 Å
Volume 69.4 Å³ per formula unit, formation energy −562 kcal/mol

-----

Relaxed crystal structure (calculated, machine-learned potential, ±0.03 eV per atom)

### TmC8N4Cl7
Space group P2_1 (No. 4), 40 atoms in the conventional cell
Cell: a = 7.349 Å, b = 9.688 Å, c = 12.413 Å, β = 100.66 °
Tm ×2 at 0.1290 0.4876 0.3793
C ×2 at 0.8044 0.6930 0.0195
C ×2 at 0.3201 0.2820 0.3620
C ×2 at 0.1289 0.7840 0.0763
C ×2 at 0.4973 0.1160 0.2637
C ×2 at 0.4327 0.6703 0.8204
C ×2 at 0.0262 0.3683 0.5319
C ×2 at 0.2688 0.5270 0.9439
C ×2 at 0.9543 0.4966 0.6991
N ×2 at 0.9729 0.7444 0.0595
N ×2 at 0.4031 0.2009 0.3221
N ×2 at 0.3442 0.5900 0.8840
N ×2 at 0.9811 0.4302 0.6241
Cl ×2 at 0.6730 0.6959 0.1205
Cl ×2 at 0.8153 0.3533 0.4270
Cl ×2 at 0.8880 0.6950 0.4309
Cl ×2 at 0.5477 0.3409 0.1481
Cl ×2 at 0.4017 0.6373 0.4073
Cl ×2 at 0.0254 0.4407 0.1859
Cl ×2 at 0.5134 0.9472 0.3010
Volume 434.3 Å³ per formula unit, formation energy 4.72 eV per formula unit
+++

Solution.
Relaxed crystal structures (computed, ±0.7 kcal/mol per atom)

### LiVF4
Space group Cmcm (No. 63), 24 atoms in the conventional cell
Cell: a = 6.828 Å, b = 7.739 Å, c = 6.037 Å
Li ×4 at 0.0000 0.1430 0.2500; neighbours 4 F at 1.77–2.00 Å
V ×4 at 0.0000 0.5204 0.2500; neighbours 6 F at 1.85–2.01 Å
F ×8 at 0.7708 0.0361 0.2500; neighbours 1 Li at 1.77 Å, 1 V at 1.85 Å
F ×8 at 0.0000 0.6651 0.5274; neighbours 2 V at 1.97–2.01 Å, 1 Li at 2.00 Å
Volume 79.7 Å³ per formula unit, formation energy −428 kcal/mol

### LiWF6
Space group P2_1/c (No. 14), 32 atoms in the conventional cell
Cell: a = 8.763 Å, b = 5.121 Å, c = 10.059 Å, β = 91.74 °
Li ×4 at 0.1088 0.6218 0.4266; neighbours 4 F at 1.80–1.91 Å
W ×4 at 0.7315 0.8589 0.3608; neighbours 6 F at 1.82–2.00 Å
F ×4 at 0.7737 0.1416 0.4774; neighbours 1 Li at 1.84 Å, 1 W at 1.89 Å
F ×4 at 0.9012 0.6826 0.4643; neighbours 2 Li at 1.90 Å, 1 W at 2.00 Å
F ×4 at 0.5999 0.7205 0.4841; neighbours 1 W at 1.86 Å
F ×4 at 0.5794 0.0469 0.2727; neighbours 1 W at 1.85 Å
F ×4 at 0.8782 0.0250 0.2449; neighbours 1 Li at 1.80 Å, 1 W at 1.96 Å
F ×4 at 0.7406 0.5764 0.2523; neighbours 1 W at 1.82 Å
Volume 112.8 Å³ per formula unit, formation energy −504 kcal/mol

### LiYF4
Space group P4/nbm (No. 125), 12 atoms in the conventional cell, origin choice 2
Cell: a = 5.272 Å, c = 4.992 Å
Li ×2 at 0.2500 0.7500 0.0000; neighbours 4 F at 1.90 Å
Y ×2 at 0.2500 0.2500 0.5000; neighbours 8 F at 2.26 Å
F ×8 at 0.5655 0.4345 0.7383; neighbours 1 Li at 1.90 Å, 2 Y at 2.26 Å
Volume 69.4 Å³ per formula unit, formation energy −562 kcal/mol

-----

Relaxed crystal structure (calculated, machine-learned potential, ±0.03 eV per atom)

### TmC8N4Cl7
Space group P2_1 (No. 4), 40 atoms in the conventional cell
Cell: a = 7.349 Å, b = 9.688 Å, c = 12.413 Å, β = 100.66 °
Tm ×2 at 0.1290 0.4876 0.3793
C ×2 at 0.8044 0.6930 0.0195
C ×2 at 0.3201 0.2820 0.3620
C ×2 at 0.1289 0.7840 0.0763
C ×2 at 0.4973 0.1160 0.2637
C ×2 at 0.4327 0.6703 0.8204
C ×2 at 0.0262 0.3683 0.5319
C ×2 at 0.2688 0.5270 0.9439
C ×2 at 0.9543 0.4966 0.6991
N ×2 at 0.9729 0.7444 0.0595
N ×2 at 0.4031 0.2009 0.3221
N ×2 at 0.3442 0.5900 0.8840
N ×2 at 0.9811 0.4302 0.6241
Cl ×2 at 0.6730 0.6959 0.1205
Cl ×2 at 0.8153 0.3533 0.4270
Cl ×2 at 0.8880 0.6950 0.4309
Cl ×2 at 0.5477 0.3409 0.1481
Cl ×2 at 0.4017 0.6373 0.4073
Cl ×2 at 0.0254 0.4407 0.1859
Cl ×2 at 0.5134 0.9472 0.3010
Volume 434.3 Å³ per formula unit, formation energy 4.72 eV per formula unit